Request.
Count the lines below that hold "formula".

Material.
Relaxed crystal structure (computed, ±0.03 eV/atom)

### KErP4O12
Space group P2_1/c (No. 14), 72 atoms in the conventional cell
Cell: a = 10.203 Å, b = 8.833 Å, c = 12.613 Å, β = 125.20 °
K ×4; neighbours 11 O at 2.73–3.45 Å
Er ×4; neighbours 8 O at 2.26–2.42 Å
P ×4; neighbours 4 O at 1.48–1.60 Å
P ×4; neighbours 4 O at 1.48–1.60 Å
P ×4; neighbours 4 O at 1.48–1.60 Å
P ×4; neighbours 4 O at 1.48–1.60 Å
O ×4; neighbours 1 P at 1.48 Å, 1 Er at 2.26 Å
O ×4; neighbours 2 P at 1.60 Å
O ×4; neighbours 2 P at 1.60 Å, 1 K at 3.30 Å
O ×4; neighbours 1 P at 1.49 Å, 1 Er at 2.42 Å, 1 K at 2.95 Å
O ×4; neighbours 1 P at 1.48 Å, 1 Er at 2.33 Å, 1 K at 3.45 Å
O ×4; neighbours 1 P at 1.48 Å, 1 Er at 2.32 Å, 1 K at 2.73 Å
O ×4; neighbours 2 P at 1.60 Å, 1 K at 3.15 Å
O ×4; neighbours 1 P at 1.48 Å, 1 Er at 2.34 Å, 2 K at 3.14–3.36 Å
O ×4; neighbours 1 P at 1.48 Å, 1 Er at 2.31 Å, 1 K at 3.09 Å
O ×4; neighbours 2 P at 1.58–1.60 Å, 1 K at 3.42 Å
O ×4; neighbours 1 P at 1.48 Å, 1 Er at 2.36 Å, 1 K at 2.82 Å
O ×4; neighbours 1 P at 1.48 Å, 1 Er at 2.34 Å, 1 K at 2.82 Å
Volume 232.2 Å³ per formula unit, formation energy -2.792 eV/atom

* * *

Relaxed crystal structure (computed, from a machine-learned potential, ±0.7 kcal/mol per atom)

### Cs2CrO4
Space group Pnma (No. 62), 28 atoms in the conventional cell
Cell: a = 8.391 Å, b = 6.213 Å, c = 11.074 Å
Cs ×4 at 0.5181 0.2500 0.1934
Cs ×4 at 0.6673 0.7500 0.4082
Cr ×4 at 0.2372 0.7500 0.4204
O ×8 at 0.6907 0.4678 0.6455
O ×4 at 0.5411 0.7500 0.0897
O ×4 at 0.7920 0.7500 0.9360
Volume 144.3 Å³ per formula unit, formation energy -341 kcal/mol


Relaxed crystal structures (±0.05 eV/atom)

### RbAlSe2O8
Space group P-3 (No. 147), 12 atoms in the conventional cell
Cell: a = 4.870 Å, c = 8.441 Å
Rb ×1 at 0.0000 0.0000 0.5000; neighbours 12 O at 2.97–3.45 Å
Al ×1 at 0.0000 0.0000 0.0000; neighbours 6 O at 1.89 Å
Se ×2 at 0.6667 0.3333 0.8047; neighbours 4 O at 1.61–1.64 Å
O ×6 at 0.9615 0.2901 0.8671; neighbours 1 Se at 1.64 Å, 1 Al at 1.89 Å, 1 Rb at 3.45 Å
O ×2 at 0.6667 0.3333 0.6142; neighbours 1 Se at 1.61 Å, 3 Rb at 2.97 Å
Volume 173.4 Å³ per formula unit, formation energy -1.638 eV/atom

---

### NdBC
Space group P2_12_12_1 (No. 19), 60 atoms in the conventional cell
Cell: a = 8.325 Å, b = 8.360 Å, c = 12.190 Å
Nd ×4 at 0.8460 0.0930 0.0961; neighbours 6 C at 2.61–3.02 Å, 6 B at 2.63–3.48 Å, 10 Nd at 3.48–4.82 Å
Nd ×4 at 0.4518 0.9030 0.1395; neighbours 4 C at 2.67–2.71 Å, 8 B at 2.72–3.46 Å, 9 Nd at 3.55–4.82 Å
Nd ×4 at 0.2529 0.7091 0.6693; neighbours 6 C at 2.52–3.33 Å, 6 B at 2.73–3.55 Å, 10 Nd at 3.48–4.02 Å
Nd ×4 at 0.3407 0.0074 0.4180; neighbours 5 C at 2.53–2.83 Å, 6 B at 2.87–3.49 Å, 11 Nd at 3.50–4.91 Å
Nd ×4 at 0.5595 0.8026 0.8647; neighbours 5 C at 2.62–2.96 Å, 6 B at 2.67–2.95 Å, 10 Nd at 3.48–4.91 Å
B ×4 at 0.0628 0.2966 0.8201; neighbours 1 C at 1.49 Å, 1 B at 1.63 Å, 5 Nd at 2.72–2.92 Å
B ×4 at 0.5217 0.6061 0.5398; neighbours 2 C at 1.49 Å, 7 Nd at 2.78–3.55 Å
B ×4 at 0.1192 0.3988 0.7128; neighbours 1 C at 1.51 Å, 1 B at 1.63 Å, 6 Nd at 2.74–3.00 Å
B ×4 at 0.6913 0.1933 0.5099; neighbours 2 C at 1.46–1.49 Å, 7 Nd at 2.63–3.49 Å
B ×4 at 0.3952 0.0260 0.7396; neighbours 2 C at 1.45–1.48 Å, 7 Nd at 2.67–3.49 Å
C ×4 at 0.4695 0.6953 0.4401; neighbours 2 B at 1.49 Å, 6 Nd at 2.71–3.33 Å
C ×4 at 0.1471 0.3975 0.5908; neighbours 2 B at 1.49–1.51 Å, 5 Nd at 2.62–2.91 Å
C ×4 at 0.8539 0.4984 0.3751; neighbours 1 B at 1.45 Å, 5 Nd at 2.53–2.67 Å

Reply.
3